# Input
____________
Reaction energies (computed, gas phase, 298.15 K, ±0.5 kcal/mol)

| reaction | type | ΔH (kcal/mol) |
| --- | --- | --- |
| C=CCNC(N)=S + water (O) → NC(=S)NCCCO | addition of water to the C=C bond | -11.1 |
| C=CCNC(N)=S + hydrogen ([H][H]) → CCCNC(N)=S | hydrogenation of the C=C bond | -30.4 |
| C=CNC(=S)NCF + water (O) → CC(O)NC(=S)NCF | addition of water to the C=C bond | -17.1 |
| C=CNC(=S)NCF + hydrogen chloride (Cl) → FCNC(=S)NCCCl | addition of hydrogen chloride to the C=C bond | -13.3 |
____________

# To do
Give each line further up that contains "gas".

# Result
Reaction energies (computed, gas phase, 298.15 K, ±0.5 kcal/mol)

Getting Stuck Impacts Health
—In the Spirit of Fitness—

We all feel sorry for ourselves sometimes. Just recently, I did. My list of mini-woes included missing our two 20-something kids who’d just moved back out, missing friends, missing all the things we could do before covid and the security we felt, and missing a time when my body ached less. Luckily, I kept my pity party brief. And I do mean luckily because sometimes it's just harder than others. In fact, it’s taken years of practice to leave the “party” more quickly. Over time, it just became clear that I feel a thousand times healthier when I resist an extended wallow (though I’m certainly in favor of brief ones because I think they’re way more honest than pretending with gritted smile that, “there’s nothing to see here, folks”). When we can flip the switch on self-pity more quickly, our health benefits.
First, A Crucial Distinction
It’s INCREDIBLY important to note that “pity party” here is meant to be a light term, meaning a fleeting period of frustration. If you suspect your situation goes deeper and/or you are prone to depression or to any other mental health condition, seeking treatment is absolutely crucial. (By the way, according to the World Health Organization, 264 million people worldwide suffer from depression and the CDC has determined that many more are currenty doing so amidst the ongoing pandemic.) Please reach out to your physician or mental health practitioner if you're struggling. Please don’t delay.
Why We Should “Bow Out” After a Brief Visit
For most of us, the body rebels when stress strikes. We each know our unique stress responses, don’t we? Potential ingredients like stomach upset, headaches, tight muscles, & fatigue mix in different amounts for each of us. This is normal, but getting stuck in a negative state for prolonged periods actually threatens health.
Self-pity embodies a sense of helplessness— I say this without any trace of judgment. We all experience this at times. Feeling powerless causes stress to skyrocket. If we can consciously acknowledge the "pit" and attempt to climb out (yes, like many healthy habits, more easily said than done), good things happen. Sleep & mood improve, physical distress eases up, motivation blooms, diet and workouts become more focused, and life just seems sunnier. In short, quality of life and health recover.
But How’d We Get Here?
Some very common patterns allow a pity party to rage. Most of us adopt one or more of these behaviors, and ferreting them out is a good start. Facing negative tendencies now makes it more likely that we’ll head them off sooner next time. Some pretty universal behaviors that foster self-pity include believing we’re alone with struggles; ruminating, which is basically a looping pattern of negative thoughts; and needing to prove our strength while ignoring the value of support. All of these propensities breed fatigue when we actually need ENERGY to pursue our best health.
And How Do We Exit?
Just my humble opinion: If you’re feeling stuck in a rut and sorry for yourself, take a day or two to acknowledge this muddy, little party—just maybe not a Coachella length wallow. Complain to someone who sincerely cares. Lose yourself in Netflix. (Personally, I jolted from my most recent funk after watching the Netflix docu-series “Immigration Nation,” which flooded me with a tidal wave of thankfulness for everything about my life.) Punch a pillow—looks silly, very cathartic. Take a mental health day. Then consider these healthy exit strategies.
Muster everything to make a workout happen. Exercise boosts mood, the perfect antidote to the blues of being stuck. It also increases self-efficacy, which is a sense of empowerment, in this case, over your health. This can break a cycle of pity by brightening outlook and zapping a temporary sense of helplessness.
Acknowledge abundance. Gratitude breeds optimism, the opposite state we face amidst self-pity. What’s going right with your health? What’s in your fridge (or could be) & why? Why is it possible for you to exercise—Have a body that can do it? a partner who watches the kids while you head out to sweat? or maybe a schedule that simply contains the time?
Catch exaggerations. This requires brutal honesty. Are things legitimately as bad as your mind declares? They quite possibly might be, but having a thought does not mean it’s true. Sometimes we repeat them so frequently we cement them as “truth.” It’s worth trouble shooting these.
Rest sufficiently. I won’t speak for you, but I am whiniest when I sleep badly. Sleep deprivation not only causes obvious fatigue but increases depressive feelings. It also increases likelihood of injury. (Ironically, injury can easily fuel a bout of self-pity.) Adequate sleep unquestionably serves as THE building block of quality of life.
Have a hero (just don’t worship or compare). It doesn’t matter if you know them personally, just try looking up to someone. This could be a mentor, relative, or friend. It could be a public or historical figure. It might even be a stranger you see at the gym regularly or a jogger who passes your house daily. Admiring someone who seems to possess the qualities we value, has created the type of life and health we admire, and/or achieved goals we share can pull us forward into a more positive state. Just be wary of comparing yourself to them, which can plop you right back into a pity party. Similarly, worshipping someone can also make it seem like you’ll never do what they’ve been able to do, again breeding pessimism.
Whatever you do, just know that we ALL stumble into a pity party sometimes and it’s no cause for shame. Just feel around for a door (or get assistance finding one, if it's proving impossible) and get back to this amazing life.